
Managing the Ego in the Workplace

The piece is interrupted here by calculated results:
'''
Calculated positions (Å) and forces (eV/Å, ±0.009), distorted molecules. Atoms in the order of the SMILES, hydrogens last

C=C/C=C(/Cl)C(=O)C1CC1:

Energy above the relaxed shape: 5.348 eV

19
positions, forces
C -1.243 -1.424 -3.303 1.796 -16.710 8.138
C -0.784 -1.165 -2.185 0.435 3.990 6.960
C -0.845 0.382 -1.948 2.476 -3.854 3.605
C -0.416 0.874 -0.709 -1.078 0.792 -4.519
Cl -0.223 2.586 -0.805 0.184 0.963 0.708
C -0.059 0.175 0.497 -1.884 -1.908 1.103
O -0.617 -0.935 0.717 1.680 2.154 -0.141
C 0.825 0.858 1.486 -1.772 -1.324 -4.470
C 0.503 0.711 2.817 -8.311 -2.850 5.661
C 1.490 -0.074 2.357 10.085 -3.600 -0.738
H -1.443 -1.028 -4.006 -4.420 10.247 -15.399
H -1.405 -2.638 -3.542 0.459 2.956 0.597
H -0.734 -1.910 -1.338 0.411 1.292 -1.152
H -0.969 0.891 -2.875 -0.165 0.980 0.023
H 1.151 1.785 1.310 1.792 2.932 -1.508
H 0.563 1.383 3.584 0.697 2.070 1.294
H -0.445 0.055 3.021 1.355 1.409 -0.462
H 2.646 0.229 2.582 -2.846 -0.594 -0.349
H 1.521 -1.148 2.058 -0.893 1.053 0.651

CC(C)(C)NC(=O)NCF:

Energy above the relaxed shape: 2.692 eV

23
positions, forces
C -0.274 -0.587 -2.047 6.255 -1.457 -6.097
C 0.210 -0.859 -0.757 -0.748 -1.791 6.727
C 1.709 -1.157 -0.524 -0.844 -2.179 -2.305
C -0.602 -2.083 -0.101 0.412 1.170 1.342
N -0.211 0.324 0.099 0.404 -2.966 1.674
C 0.046 0.386 1.520 0.027 3.854 -3.324
O 0.595 -0.362 2.274 -0.325 -1.017 0.119
N -0.239 1.742 1.935 -0.227 -4.712 -0.681
C -0.926 2.686 1.237 -4.951 1.901 1.638
F -0.127 3.310 0.409 2.100 1.777 -2.786
H -0.040 -1.537 -2.739 -0.550 1.734 1.428
H -1.248 -0.438 -2.136 -4.141 1.142 -0.208
H 0.425 0.192 -2.607 -1.790 -0.953 1.117
H 2.228 -0.347 -1.015 0.754 0.074 0.063
H 1.873 -2.169 -1.136 0.159 2.125 1.288
H 1.997 -1.318 0.526 -0.345 0.279 -0.570
H -0.405 -2.997 -0.636 0.148 -0.319 -0.233
H -1.723 -1.899 -0.112 1.416 -0.074 0.175
H -0.178 -2.186 0.985 -1.179 0.047 -1.970
H -0.023 1.125 -0.430 0.196 1.735 -0.038
H 0.223 1.808 2.783 0.386 1.322 1.964
H -1.281 3.541 2.004 0.365 -2.045 -1.545
H -1.889 2.332 0.547 2.476 0.351 2.221

N[C@](O)(Cc1ccc(F)cc1)C1CCC1:

Energy above the relaxed shape: 3.473 eV

31
positions, forces
N -1.052 -1.243 0.632 5.618 3.618 2.845
C -0.580 -0.187 -0.281 -1.859 -0.267 0.169
O 0.093 -0.634 -1.395 0.333 -2.603 -2.138
C 0.302 0.814 0.392 1.038 -3.960 4.487
C 1.559 0.113 1.131 -2.849 2.939 -8.092
C 1.493 -0.097 2.360 -0.979 -3.048 11.541
C 2.505 -0.784 3.101 4.304 -0.288 -4.331
C 3.724 -1.106 2.308 -5.573 2.639 -2.032
F 4.724 -1.722 2.737 3.334 -2.173 2.674
C 3.776 -0.821 0.919 -0.158 -0.209 0.859
C 2.650 -0.235 0.396 1.460 0.658 -4.237
C -1.829 0.537 -0.709 0.973 -1.172 -4.325
C -1.782 1.682 -1.685 1.855 3.285 -2.248
C -3.114 1.288 -2.352 1.916 -2.993 -0.503
C -2.872 -0.135 -1.649 2.199 -0.108 -1.789
H -0.247 -1.823 0.922 -0.481 0.636 -0.041
H -1.629 -1.826 0.240 -4.279 -3.651 -2.996
H -0.401 -1.408 -1.829 1.033 1.880 1.126
H -0.249 1.258 1.207 -0.285 0.352 0.016
H 0.673 1.500 -0.222 1.216 2.846 -2.820
H 0.606 0.013 3.056 0.648 0.557 -1.501
H 2.668 -1.101 4.086 -0.978 0.041 1.557
H 4.661 -1.106 0.317 -0.727 0.268 0.521
H 2.621 0.031 -0.741 0.124 -0.652 2.203
H -2.279 0.815 0.091 -3.057 1.786 5.410
H -0.874 1.525 -2.384 -1.544 0.169 0.793
H -1.749 2.841 -1.446 0.185 -2.380 0.339
H -3.960 1.718 -1.919 -1.216 0.961 0.507
H -3.167 1.220 -3.456 -0.042 0.391 0.711
H -2.295 -0.865 -2.338 -1.169 1.126 0.740
H -3.691 -0.629 -1.213 -1.039 -0.646 0.557
'''

Posted On September 24, 2024 BY

My wife Emily and I have recently been going through some old files in our basement, clearing some stuff out and making some much-needed room in an already-crowded basement. And whenever one starts opening boxes from long ago, two things always seem to happen. You find some stuff, and wonder “why did I ever keep that?” And […]

Everyone always wants to talk about leadership. Every organization is obsessed with training its leaders, present and future. And many professionals invest in developing their own leadership skills. Important stuff, and I am not suggesting those are bad things to focus on. But leadership is only one part of the equation for a successful organization. […]

Everyone always wants to talk about leadership. Every organization is obsessed with training its leaders, present and future. And many professionals invest in developing their own leadership skills. Important stuff. But leadership is only a part of the equation for a successful organization. The other part… and in some ways, the more important part… is […]

At the risk of oversimplification, there are two macro “messaging problems” that come up a lot in our work. Problem #1: the speaker knows what they want to achieve, has a general goal in mind, but has not put enough thought into the details of the message and how they will achieve the goal. They […]

So much of the psychology of our business culture is about teams, working together, looking for the “win-win” scenario… and that’s all good. Those are good things to work towards. But can we be part of a collaborative environment, and still be able to ask the hard and uncomfortable questions? I hope so, because it’s […]

In all the communication coaching that we do, one question seems to come up all the time. “How do I get my leader to realize he/she needs some coaching as well?” Most leaders are really good at identifying your areas of possible improvement. But the very best ones are also good at identifying their areas of possible improvement. If […]

At The Latimer Group, we often say, “no one leads all the time.” And today, we would like to dig into that a little bit more. Take a look at the image above. The yellow figure is usually the one that gets all the attention, much of the acclaim when things are going well. Many of […]

-- a table of results --
+++
**Geometry (computed, gas phase, Å, at the energy minimum)**

28
C9H13FNO2PS
H -0.3311 -0.5605 3.3698
C 1.4046 -0.7565 0.9969
H -0.2119 -2.2420 2.7948
H -1.7508 -1.6022 3.3741
H -2.5760 -2.8467 0.9745
C -1.7304 2.3494 -0.6463
H 0.9773 1.8882 -2.9466
C 2.7431 0.4664 -0.6114
O -2.1210 -0.0764 -1.4882
H 2.6648 1.8408 -2.6947
C 0.3278 0.4767 -0.7788
O -0.8398 1.4722 -2.9104
H 1.4027 -1.3798 1.8756
C 1.5833 0.9143 -1.2649
H -1.9396 2.0024 0.3626
C -0.8422 -1.3529 2.8251
H -0.9666 3.1227 -0.6619
H 3.7204 0.7708 -0.9571
S -1.1572 0.9787 -1.5947
C 2.6254 -0.3510 0.4794
P -1.3914 -0.7624 1.1737
F 3.7430 -0.7716 1.0866
H -2.0413 -2.2723 -0.6133
H -2.6400 2.6938 -1.1341
C 0.2333 -0.3459 0.3736
C -1.7482 -2.3995 0.4238
H -0.8819 -3.0583 0.4905
N 1.7435 1.8017 -2.2985
SMILES: CP(C)c1cc(F)cc(N)c1S(C)(=O)=O

26
C9H12FO2PS
C -1.2107 -1.9614 1.4449
H 3.0632 1.3044 -0.1668
C -0.0592 2.6865 1.4886
H -1.0395 2.3102 1.2092
H -0.4810 -1.7493 2.2206
H -3.6286 -1.2914 -0.3264
H -0.0984 3.1799 2.4578
C 1.0881 0.5471 0.1035
S 1.0362 1.3201 1.6999
F 1.4854 -1.1332 -3.5839
P -1.5714 -0.4188 0.5189
C 2.2686 0.7244 -0.6120
H -0.8391 -2.7440 0.7832
C 0.0170 -0.2132 -0.4057
H -2.7900 -0.4083 -1.5979
H -0.5870 -1.3572 -2.1442
C 0.1853 -0.7669 -1.6759
H 3.3287 0.2745 -2.4431
H -2.2994 -2.0702 -1.1878
C -2.6550 -1.1212 -0.7858
C 1.3670 -0.5763 -2.3717
H -2.1354 -2.2989 1.9128
H 0.3545 3.3520 0.7365
O 0.4355 0.4063 2.6288
C 2.4228 0.1562 -1.8687
O 2.3424 1.8487 1.9653
SMILES: CP(C)c1cc(F)ccc1S(C)(=O)=O

29
C10H11FN3OPS2
C 0.0887 -0.9604 1.9181
C -0.7453 1.5557 1.3149
H -1.1305 2.5519 1.1636
C -0.4549 -3.0500 -0.6130
O -0.4224 -1.2420 -2.0845
C 0.1253 0.9381 0.4267
H 0.0842 3.8930 -0.1430
H 2.3954 2.7542 0.2758
C 0.4132 -2.1218 -1.3947
C 0.5419 -0.3701 0.7447
H 2.7810 2.8533 -1.4557
N -0.7484 -0.3604 2.7733
P 0.6819 1.7151 -1.1398
N -2.3190 -3.8899 0.4336
H 1.0652 -2.6835 -2.0707
H -2.4108 -2.0905 -0.6834
H -1.2237 3.2283 -1.1530
H 0.0679 -0.4299 -2.2772
C -1.7880 -2.8977 -0.3388
S 1.6368 -1.2710 -0.3109
H 3.0175 1.3306 -0.5919
N -1.4787 -4.7973 0.7722
C -0.1454 3.3458 -1.0575
H 0.4124 -1.9595 2.1803
F -1.9626 1.4438 3.2963
S 0.0613 -4.4735 0.1448
C 2.3846 2.2117 -0.6690
C -1.1299 0.8454 2.4473
H 0.2023 3.9306 -1.9085
SMILES: CP(C)c1cc(F)ncc1S[C@H](O)c1cnns1

19
C5H10N3P
P 1.8260 0.1560 0.3786
C 1.5846 -0.8713 1.8873
C 2.4010 -1.1494 -0.7724
H 1.0579 -0.2883 2.6413
H -3.5081 1.8745 -1.4548
N -3.2392 1.6283 -0.5131
H 2.4890 -0.7381 -1.7763
C 0.0882 0.2866 -0.1465
H -0.5386 2.3085 0.5944
H -2.4829 -0.7834 -1.4386
H 1.7150 -1.9942 -0.7949
N -1.7928 -0.2084 -0.9918
H -3.2653 2.4574 0.0592
N -0.5362 -0.6761 -0.8239
H 1.0116 -1.7714 1.6654
C -1.9798 1.0188 -0.4583
H 2.5582 -1.1490 2.2914
H 3.3874 -1.4821 -0.4498
C -0.7762 1.3817 0.1028
SMILES: CP(C)c1cc(N)[nH]n1

51
C18H29N2OP
H -2.7644 5.4281 0.8210
C -2.1302 4.6429 1.2291
H -0.8209 4.9872 3.7580
O -2.0557 3.6778 0.1974
C -0.1488 -3.4024 -1.3523
C 0.6382 -1.1054 -1.3416
C 0.2569 0.7232 0.3418
H -0.5358 0.1080 0.7862
H 0.3054 2.8000 -0.2431
H 3.5898 -4.2759 -2.2957
H -0.8617 6.3093 1.7513
H 2.3873 0.9091 0.6196
H 0.0710 2.8690 3.8316
C 1.5282 0.4895 1.1531
C 2.2024 -2.9236 -1.6920
H 4.1279 -2.7051 -2.2949
C -0.0955 2.2067 0.5832
H -2.7476 -3.2100 -2.8661
H -0.2859 -6.1900 -2.4422
C 1.2543 1.2904 2.4157
C -1.6102 2.3879 0.5723
N 3.5158 -3.3733 -1.8570
C -0.3943 -2.0325 -1.2231
H 2.7447 -0.8471 -1.6607
H 2.1332 1.4610 3.0373
C 1.1543 -3.8403 -1.5781
P -1.5874 -4.5168 -1.1778
H 1.4629 3.2823 1.6483
C 0.3673 0.3604 -1.1374
+++
-- end --

Communicating Respect: Listen Up

Posted On February 9, 2022 BY

What makes a great speaker? The qualities that immediately come to mind are things like confidence, expertise, poise, concision and great storytelling. These are all incredibly important pieces of not only engaging an audience but also persuading them. But there’s another aspect to excellent, convincing communication that can be easy to overlook: respecting your audience. Why respect? […]

Managing the Ego in the Workplace

Unrelated to the article above, calculated results:
~~~
# Computed conformers of CC(C)(C)OCc1nnno1 (gas phase, atoms numbered as in the SMILES, hydrogens last, ±0.004 eV)

conformer: shape, energy above the lowest (eV)
1: C1-C2-O5-C6 56°; C2-O5-C6-C7 -87°; O5-C6-C7-N8 141°, 0.000
2: C1-C2-O5-C6 -175°; C2-O5-C6-C7 -170°; O5-C6-C7-N8 -127°, 0.019
3: C1-C2-O5-C6 -62°; C2-O5-C6-C7 178°; O5-C6-C7-N8 -120°, 0.020
4: C1-C2-O5-C6 54°; C2-O5-C6-C7 -98°; O5-C6-C7-N8 -3°, 0.045

-----

Enthalpies of homolysis of Cc1ccc(N(C)C)o1, computed (gas phase, 298.15 K, ±0.5 kcal/mol):

| bond | radicals formed | enthalpy of homolysis (kcal/mol) |
| --- | --- | --- |
| C-H | Cc1c[c]c(N(C)C)o1 + hydrogen atom ([H]) | 120.2 |
| C-H | Cc1[c]cc(N(C)C)o1 + hydrogen atom ([H]) | 119.3 |
| C-C | methyl radical ([CH3]) + CN(C)c1cc[c]o1 | 112.9 |
| C-N | Cc1cc[c]o1 + C[N]C | 103.8 |
| C-H | [CH2]N(C)c1ccc(C)o1 + hydrogen atom ([H]) | 91.9 |
| C-H | [CH2]c1ccc(N(C)C)o1 + hydrogen atom ([H]) | 84.5 |
| C-N | C[N]c1ccc(C)o1 + methyl radical ([CH3]) | 59.8 |
~~~

Posted On December 15, 2021 BY

My wife Emily and I have recently been going through some old files in our basement, clearing some stuff out and making some much-needed room in an already-crowded basement. And whenever one starts opening boxes from long ago, two things always seem to happen. You find some stuff, and wonder “why did I ever keep that?” And […]

How good a leader are you? More importantly, how good a follower are you? And most importantly, have you ever thought about the connection between the two? We spend billions of dollars and thousands upon thousands of hours each year teaching and learning how to lead. But we spend comparatively little time teaching and learning […]